Data:
Calculated bond lengths and angles (isolated molecules, atoms numbered as in the SMILES, hydrogens last):

C=C(/C=C/[S@](C)=O)[C@H]1CO1:

bond: length (Å)
C1=C2: 1.340
C2-C3: 1.458
C3=C4: 1.337
C4-S5: 1.773
S5-C6: 1.800
S5=O7: 1.479
C2-C8: 1.486
C8-C9: 1.467
C9-O10: 1.429
O10-C8: 1.422

angle: value (degrees)
C1-C2-C3: 121.0
C1-C2-C8: 121.0
C3-C2-C8: 118.0
C2-C3-C4: 125.1
C3-C4-S5: 118.9
C4-S5-C6: 96.1
C4-S5-O7: 107.4
C6-S5-O7: 106.8
C2-C8-C9: 121.1
C2-C8-O10: 116.9
C9-C8-O10: 59.3
C8-C9-O10: 58.8
C9-O10-C8: 62.0

C=C(/C=C/[S@](C)=O)[C@@H]1CO1:

bond: length (Å)
C1=C2: 1.340
C2-C3: 1.458
C3=C4: 1.337
C4-S5: 1.773
S5-C6: 1.800
S5=O7: 1.480
C2-C8: 1.486
C8-C9: 1.467
C9-O10: 1.429
O10-C8: 1.422

angle: value (degrees)
C1-C2-C3: 121.1
C1-C2-C8: 121.1
C3-C2-C8: 117.8
C2-C3-C4: 125.0
C3-C4-S5: 119.0
C4-S5-C6: 96.0
C4-S5-O7: 107.3
C6-S5-O7: 106.8
C2-C8-C9: 121.3
C2-C8-O10: 117.0
C9-C8-O10: 59.3
C8-C9-O10: 58.8
C9-O10-C8: 61.9

C=C(/C=C\[S@](C)=O)[C@@H]1CO1:

bond: length (Å)
C1=C2: 1.341
C2-C3: 1.463
C3=C4: 1.340
C4-S5: 1.783
S5-C6: 1.797
S5=O7: 1.483
C2-C8: 1.488
C8-C9: 1.461
C9-O10: 1.432
O10-C8: 1.436

angle: value (degrees)
C1-C2-C3: 119.4
C1-C2-C8: 120.4
C3-C2-C8: 120.2
C2-C3-C4: 129.9
C3-C4-S5: 129.5
C4-S5-C6: 95.6
C4-S5-O7: 104.4
C6-S5-O7: 106.7
C2-C8-C9: 121.3
C2-C8-O10: 115.7
C9-C8-O10: 59.2
C8-C9-O10: 59.5
C9-O10-C8: 61.2

CC(=O)[C@@]1(O/C=N/O)C[C@H](NC(=O)[C@H]2C[C@H](C#N)CCS2)C1:

bond: length (Å)
C1-C2: 1.503
C2=O3: 1.210
C2-C4: 1.523
C4-O5: 1.432
O5-C6: 1.339
C6=N7: 1.271
N7-O8: 1.407
C4-C9: 1.556
C9-C10: 1.547
C10-N11: 1.438
N11-C12: 1.350
C12=O13: 1.218
C12-C14: 1.533
C14-C15: 1.518
C15-C16: 1.535
C16-C17: 1.469
C17#N18: 1.157
C16-C19: 1.535
C19-C20: 1.520
C20-S21: 1.810
C10-C22: 1.553
C22-C4: 1.543
S21-C14: 1.824

angle: value (degrees)
C1-C2-O3: 122.5
C1-C2-C4: 118.2
O3-C2-C4: 119.1
C2-C4-O5: 105.8
C2-C4-C9: 110.5
C2-C4-C22: 114.1
O5-C4-C9: 117.5
O5-C4-C22: 118.4
C9-C4-C22: 90.2
C4-O5-C6: 121.6
O5-C6-N7: 124.2
C6-N7-O8: 110.2
C4-C9-C10: 89.7
C9-C10-N11: 112.9

NCCNC(=O)OCCc1ccccc1:

bond: length (Å)
N1-C2: 1.463
C2-C3: 1.519
C3-N4: 1.445
N4-C5: 1.355
C5=O6: 1.212
C5-O7: 1.353
O7-C8: 1.432
C8-C9: 1.521
C9-C10: 1.503
C10:C11: 1.396
C11:C12: 1.390
C12:C13: 1.392
C13:C14: 1.390
C14:C15: 1.392
C15:C10: 1.394

angle: value (degrees)
N1-C2-C3: 109.2
C2-C3-N4: 111.5
C3-N4-C5: 120.3
N4-C5-O6: 125.7
N4-C5-O7: 110.1
O6-C5-O7: 124.2
C5-O7-C8: 114.7
O7-C8-C9: 111.4
C8-C9-C10: 110.3
C9-C10-C11: 120.0
C9-C10-C15: 121.2
C11-C10-C15: 118.7
C10-C11-C12: 120.7
C11-C12-C13: 120.1

Task:
Write out the line before this that has "C8-C9: 1.461".

Answer:
C8-C9: 1.461

pauld1_ESO wrote: »Any good PvP balances dps with tankiness....not ESO. You should be a damage sponge or be able to rip people to shreds, not both. Even WoW gets this right most of the time.
ZarkingFrued wrote: »Greymoor has been out for a while on all platforms now, and I'm assuming that everyone has seen what Werewolf is capable of in PVP. The exploit builds have gone off the charts with werewolf. People are making insanely tanky werewolves that still tear through people, and they never leave Werewolf form. The duration of this Ult needs looked at specifically. The Ult itself should grant huge power, but constantly being on a one bar easy mode tanking and dps behemoth is a little to far. Just my opinion, I'm sure plenty of people who have found that they can now easily tear up entire groups with it while taking significantly less damage will disagree though. ZOS please take a look at the PVP community, and how players are creating Titans out of werewolves. Just makes the game boring when packs of these unkillable things are the new Meta.
ZarkingFrued wrote: »Greymoor has been out for a while on all platforms now, and I'm assuming that everyone has seen what Werewolf is capable of in PVP. The exploit builds have gone off the charts with werewolf. People are making insanely tanky werewolves that still tear through people, and they never leave Werewolf form. The duration of this Ult needs looked at specifically. The Ult itself should grant huge power, but constantly being on a one bar easy mode tanking and dps behemoth is a little to far. Just my opinion, I'm sure plenty of people who have found that they can now easily tear up entire groups with it while taking significantly less damage will disagree though. ZOS please take a look at the PVP community, and how players are creating Titans out of werewolves. Just makes the game boring when packs of these unkillable things are the new Meta.
I haven't noticed this. My ww has sustain problems. I always see WW dying fast in Cyrodil since they have vulnerabilities. Can you link one of these new builds
When its possible to drop 30K+ meteors on live, I don't really see the problem...
No. They are fine. If you can't handle them, you are not doing it right. I used to main WW, but haven't played them at all since they were severely castrated. During midyear mayhem however, I know I killed some several "werewolf video making OP players" in ww form. And If I can do it, anyone even decent will be able to do so.
I mean. Stuns and snares and werewolves don't really mix, how hard can it be...
pauld1_ESO wrote: »The only people defending this absurdness are no doubt the ones using it, especially in BGs. Battlegrounds are beyond broken right now with damage off the charts and werewolves are rolling everyone in them. NERF IT.